My next preventive care treatment. (image found here) |
It started with an attempt at doing laundry and ended with stitches and crutches. Yup – only I could manage to send myself to the ER for wanting to wash some dirty underwear.
I was trying to help my family clean up the apartment before my mom was released from the hospital, so I went for the hamper. The building my parents live in has a separate laundry room that is shared by the other tenants, so I went out the front door, arms full of laundry, quarters and detergent.
That’s when I encountered the screen door to the laundry room. Seeing that it was open a crack, I fatefully attempted to open the door with my foot, rather than do the logical thing, which would have been to put down the laundry and use my hands to open it.
When I tried to free my foot of the door, the edge of it somehow got caught in my stupid flat and the next thing I knew, I was going down. Whoever designed the laundry room thought it would be a good idea to create a step up into the room, and line the edge of that step with metal.
My knees broke my fall, and came crashing down right on that metal edge – and of course I was wearing boxer shorts. Immediately I thought, “Oh my god. I can’t walk.” I rolled over to see I had a huge chunk taken out of my right knee and there was blood everywhere.
I began frantically calling my sisters names. I laid on the ground for five freaking minutes. The apartment was only a few feet away and I couldn’t understand why they weren’t hearing me call for them. Finally a neighbor came out to see if I needed help, and that’s when I see my littlest sister poke her head around the corner. Her face turned white.
My sisters immediately helped me back into the apartment where I nearly passed out - I was in so much pain. Apparently when I was screaming for them, one sister was doing dishes, while the other one was singing into the intercom that greeted guests downstairs to see if she could scare innocent passersby. My sisters heard my screams and thought I was being attacked outside. Rather than meeting my attacker, they opted for the safer option which was to ignore me and stay inside. Thanks sissies!
All sarcasm aside, once they realized I was having an emergency, my sisters were a huge help and got me to the ER by calling a cab. My other sister ran to the store in record speed for gauze, Neosporin and Band-Aids to save the backseat of the cab from looking like a massacre had occurred there.
I kept telling them not to tell mom so she wouldn’t worry. The daughter that was supposed to be in San Fran helping her recover from a liver transplant was in fact in the hospital bed next to her.
After bleeding all over the waiting room for three hours, I finally got some x-rays and three stitches. The x-rays showed nothing was broken, but because I still can’t bear any weight on it, they suspect I may have a fracture on my kneecap or a torn ligament. Rather than waiting longer to get an MRI in the ER, they sent me home with crutches and narcotics to manage the pain until I could get seen in Washington.
The next day I told my mom, and she was released from the hospital and brought home. We both just laid on the couch hopped up on pain killers together. They made us really emotional and we both watched Oprah and sobbed on the couch. It was a bonding moment.
My mom was feeling stronger each day and ended up taking care of ME. It was terrible!
Three days later I adventurously made it back to Washington after harassing airport personnel for wheelchairs and aisle seats. Some were more than happy to help out a gimp, while others seemed to have better things to do, like make the injured feel like an inconvenience to them. I swear to god this gate agent I encountered was prejudice against crutches or something. But I’ll let bygones be bygones and count my blessings that I made it home.
Sweet Boyfriend picked me up from Seatac and wheeled his gimpy girlfriend back to the car. He has done so much for me these past two weeks and I dreaded telling him that he would need to continue heavily assisting me after I returned. But so far, he’s done it all with a smile and even drove me to dim sum. He knows how to make me happy J That’s why we love him!
I went to urgent care today where they helped redress my wound which was starting to get disgusting due to a reaction I’m having to Neosporin (because I have a knack for finding ways to make a bad situation worse), and I have an appointment with my regular physician on Monday to see about getting my third MRI for the year.
Did I mention that I also have to use my bad hip to hobble around on my crutches? It’s painful and exhausting. I really am turning into a geriatric. Or a complete mess.
=====
A relaxed molecule, computed positions (Å). Atoms in the order of the SMILES, hydrogens last

# C[S@@](=O)C[C@@H](Br)[S@](C)=O

Angles: C1–S2–O3 106°, C1–S2–C4 98°, O3–S2–C4 105°, S2–C4–C5 112°, C4–C5–Br6 112°, C4–C5–S7 111°, Br6–C5–S7 108°, C5–S7–C8 95°, C5–S7–O9 107°, C8–S7–O9 107°

atom x y z
C1 1.949 -0.411 -1.865
S2 1.789 -0.577 -0.084
O3 1.819 0.804 0.469
C4 0.049 -1.082 -0.027
C5 -0.873 0.053 -0.426
Br6 -1.771 -0.292 -2.111
S7 -2.166 0.332 0.853
C8 -1.098 1.268 1.954
O9 -2.407 -0.974 1.505
H10 1.217 0.301 -2.240
H11 2.956 -0.044 -2.043
H12 1.816 -1.386 -2.329
H13 -0.084 -1.969 -0.643
H14 -0.144 -1.373 1.008
H15 -0.332 0.993 -0.542
H16 -0.178 0.723 2.154
H17 -0.871 2.230 1.498
H18 -1.672 1.406 2.867
=====
(end of the data)
Sticks and stones may break your bones, but I can manage to break everything else.